Office Organization for Editors

Speakers: Rebecca Ross and Diane Easley

Day of Meeting: January 11, 2010

Lively Q&A on tips for office organization, from file management to feng shui.

Presenter Bios:

Rebecca Ross is a former architect whose business, The Composed Domain, teaches clients about organizing skills, clutter clearing, and energetic clearing. Her website, blog, classes, and specials are at and

Diane Easley (,, twitter@homegoddess) is a successful real estate agent and feng shui consultant who addressed the importance of creating spaces that nurture, increase your energy, and support an abundant business.

Rebecca's Talk

Rebecca was an architect for 20 years before setting up her organization and consulting business in 2000. She talked about the importance of focusing when getting organized: where do you put paperwork and what is your relationship with your environment? The first important task is to overcome being overwhelmed with boxes and paper and things and on being too particular. Sometimes it’s better to handle one small area of your desk or room before tackling overstuffed closets or garages. Rebecca spoke about the four steps of organizing:

  • Sort: Sort through your paperwork, organizing it in categories that make sense to you. For example, consider how you would organize a file cabinet and then organize paperwork in those categories.

  • Purge: Get rid of everything you can.

  • Contain: Put what you are keeping in clearly marked files or cabinets, some system that makes sense to you.

  • Maintain: Keep up with your system. For example, as mail comes in, immediately sort through it, recycle what you can, and keep only what you need.

To avoid being overwhelmed, Rebecca suggested you define your scope of work for an organizing task. What is it you want/need to do and how much time do you have to do it in? Then sort everything. Be clear about sorting by category, so that you have known quantities of certain things and can see where they are going. She particularly emphasized filing according to how you think, so that you stay organized (and can find things later). The only way to function with a lot of paper is to organize it in a way that makes sense to you, which will keep you from worrying about it. She also emphasized that you should have one place, a folder or container, that holds all the paper that requires action, from responding to notes to paying bills or keeping appointments. Setting a time every week to go through that place and update your records (business calendar or expenses folder) will help keep you organized. She suggested the backbone of a filing system should include files on income coming in, money going to investments, money going out for bills, past taxes, and current taxes.

Diane's Talk

Diane discussed feng shui and keeping organized. A real estate agent for 18 years, she has also been practicing feng shui for 12 years, since she had a feng shui consultation that created a huge change in her life.

She suggested starting to organize by settling on one thing in your office that particularly bugs you and then saying what it is and letting it go. This is claiming and clearing your space to use it to best advantage. Then fix that thing, whether it’s organizing a Rolodex file or cleaning an overflowing basket. Diane said: “When you go home, your home should rise up to meet you, it should be a space that energetically grows as big as it needs to to work for you.” To put this in practice she suggested that meeting attendees (and those reading these notes) take time in the next three days to go and work on just one thing, anything that bugs you, whether it’s cleaning out a junk drawer or getting rid of clothes that don’t fit. That is, focus on one thing that no longer serves you and move it out. For home specifics she suggested bringing the mail in and immediately dividing it by categories: recycling, bills, magazines, etc., and keeping that system going. For rooms, she suggested focusing on the main purpose of that room and keeping everything else secondary. For example, she suggested no TVs, no exercise equipment, and no office equipment/materials in the bedroom. A question was raised on shared spaces, and the suggestion was to partition off areas in the room if that was necessary (a screen around a desk).Other specific suggestions from both speakers included:

  • For people with home offices: when you go to work, go to work dressed and ready, so you can get right down to business.

  • The “sacredness of paper”: understand the relationship between you and paper, which will help you categorize paperwork and file it so you can quickly access it.

  • Clear out paperwork to find what matters and needs to be kept, then tease out the categories (perhaps no more than 12 categories) that it fits into. This is how to create a filing system.

  • Get out everything that doesn’t belong there.

  • Don’t get overwhelmed (get coffee instead).

  • Take an hour before you start your work day to sort and organize.

What follows is calculated results that someone left in the text.
+++
# Crystal structures of Li3VO3F2 (calculated, ±6 kJ/mol)

a) P1, 89.4 Å³ per formula unit, relative energy 349.2 kJ/mol
   Li: 1 to 3 F at 1.82–2.32 Å, 2 to 4 O at 1.85–2.06 Å
   V: 3 O at 1.85–1.98 Å, 3 F at 2.02–2.14 Å
   O: 0 to 1 O at 1.49 Å, 2 to 4 Li at 1.85–2.06 Å, 0 to 2 V at 1.85–1.98 Å
   F: 2 to 3 Li at 1.82–2.32 Å, 1 to 2 V at 2.02–2.14 Å

b) P1, 87.6 Å³ per formula unit, relative energy 35.2 kJ/mol
   Li: 1 to 3 F at 1.85–1.98 Å, 3 to 4 O at 1.93–2.24 Å
   V: 4 O at 1.69–2.07 Å, 2 F at 2.08–2.19 Å
   O: 1 to 2 V at 1.69–2.07 Å, 2 to 4 Li at 1.93–2.24 Å
   F: 3 Li at 1.85–1.98 Å, 1 V at 2.08–2.19 Å

c) Cm, 93.3 Å³ per formula unit, relative energy 0.0 kJ/mol
   Li: 2 to 3 F at 1.83–1.92 Å, 2 to 3 O at 1.99–2.43 Å
   V: 4 O at 1.65–1.84 Å, 1 F at 2.24 Å
   O: 1 to 2 V at 1.65–1.84 Å, 2 to 3 Li at 1.99–2.43 Å
   F: 3 to 4 Li at 1.83–1.92 Å, 0 to 1 V at 2.24 Å
+++
Back to the text.

Seattleites interested in shredding large quantities of material should check out datasite: 9401 Aurora Ave N, 206­529­1234. They shred daily at night. (Their Bellevue office is at 12000 NE 8th St.; 425­455­ 1198.) They shred weekly. They are recommended by large commercial shredders for small business and personal use. Minimum charge is $30 for a yard­-waste size bin, which can hold approximately ten 13­-gallon bags of material to shred. Both women are available for individual consultations. Please consult their websites for more information.

Meeting organizer, facilitator, and notetaker: Robyn M. Fritz

Location: Hugo House